About 17,500 people in the United States sustain a spinal cord or neck injury every year. That’s approximately 48 every single day. Moreover, according to some data, about 450,000 people in the United States are living with a neck or spine injury.1

Most of these injuries occur as a result of a traumatic incident, like a car accident, fall or sport injury.

Unfortunately, neck injuries can be somewhat difficult to spot because they’re not always apparent at the time of the injury. Worse, however, is that many people don’t know what to do when they’re put in the situation of needing to help a person who has potentially broken their neck or back.

That’s why we’ve put together this guide which helps outline what you should do if you think someone has broken their neck, the common warning signs of a spinal injury and why they’re so serious.

First, it’s important for us to note that if you think that you or another person may have sustained a spinal injury, your first action should be to dial 9-1-1. There are steps that a non-medical professional can take to ensure there is no further injury to the sensitive nerves within the spinal column, but it is not a substitute for actual treatment.

This list is also not comprehensive. There are many different ways a person can cause damage to their spine and many different ways that it can manifest itself. This being the case, you should never just “risk it” if you or someone else has sustained a traumatic injury to the head or back.

It’s better to be safe and have the injury turn out to be nothing than the other way around.

That said, let’s start by pointing out some of the common “red flags” that typically appear when there has been injury to the spine.


The effects of a spinal cord injury can vary significantly depending on the location and severity of the damage. Typically, however, it often results in at least partial loss of function to certain areas of the body below the site of the injury.

People who have experienced a spinal cord injury will likely experience symptoms falling into one, or several, of the following major categories:2

Respiratory: Respiratory complications are often a strong indication of the amount of spinal damage that has occurred in an injury. If the victim is having trouble breathing, or cannot breathe on their own, it can mean they have severely damaged their spinal cord.

Back/Neck: Extreme pain or pressure in your head, neck or back.

Muscular: Inability to move certain muscles, muscle weakness, problems with coordination or balance, unusual or prolonged muscle stiffness, muscle spasms or overactive muscles.

Sensory: Reduced or no sensation in certain areas of the body or prolonged tingling, especially in the fingers, feet or toes.

Urinary/Bowel: Loss of bowel or urinary control.

Other symptoms can include:

  • The person complains of pain in their neck or back

  • There is evidence of a head injury and an ongoing change in the person’s consciousness

  • The neck is twisted or positioned unnaturally  

  • The person has been in a violent or sudden accident where excessive force has been exerted on the neck or back of the head

It’s important to note that not all of these symptoms may manifest themselves immediately or prominently after an injury to the spinal cord.

It’s a common misconception that spinal injuries are acutely obvious when they occur. On the contrary, while it’s definitely easy to know when a spine trauma is serious, it can be difficult to spot if the victim is conscious, able to move and feels fine after the injury. 

Additionally, symptoms of a spinal injury, specifically numbness or paralysis, don’t always occur instantaneously. While this is certainly possible, occasionally, it can come on gradually as bleeding and swelling occur within the spinal column.3

According to Deputy Chief Jason Jenkins of the Fairfax County Fire and Rescue Department, "the use of drugs and/or alcohol can impair an individual's ability to sense pain and may not be a reliable indicator of injury."

Deputy Chief Jenkins recommends that if there is any question that a person has injured their neck, a good rule of thumb is to take every precaution possible when someone has experienced a traumatic injury to the head, back or pelvis. Additionally, if you see any penetrating injuries in the area of the spine, or the victim has fallen from a significant height, you should always assume a spinal injury, even if they feel alright in the moment.

It’s better to assume there is spinal damage and get it cleared by a medical professional than assume everything is fine only to find out that serious trauma has occurred.  


1) Seek help. Call 911 or seek emergency medical help before touching the patient. When communicating with the 911 operator, tell them you suspect the person has a spinal injury. This will allow the dispatcher to send the appropriate personnel to the scene.  

2) Keep the victim still and calm. Any movement can cause further damage to the spine or sensitive nerves, so keep the person as still as possible. If available, place heavy towels or clothes on both sides of the head and neck to prevent any movement. If not, lay your hands flat on either side of the person’s head and manually hold it steady.

3) Address life-threatening wounds first. Spinal injuries rarely occur without other, serious trauma to the body. Look for wounds in the abdomen, chest, neck and thigh area that could be life-threatening. While spinal injuries are very serious, fatalities most often occur from the wounds that result from an injury that also affected the spine, not the spinal injury itself. Place pressure on wounds and do what you can to control serious bleeding while you wait for medical personnel to arrive. Remember to keep the neck still and aligned at all times.

4) Adjust CPR technique. If the person shows no signs of breathing or other movement, begin CPR. If their head is positioned at an angle that has closed off their airway, do not tilt it back in order to open it up. This could cause more damage to the spine and surrounding nerves. If you are unable to find a pulse, start doing chest compressions.4 

5) Do not remove helmet. If the person is wearing a helmet (bicycle, football, motorcycle, etc.) do not remove it. This movement could cause more damage to the spine.

6) Do not roll alone. Occasionally, victims can vomit, choke on their blood or otherwise put themselves in danger of further injury. If this is occurring, seek the help of a second person with one person at the head and another at the side. While rolling, work with the other person to ensure that the neck and body remain aligned throughout the process.        

7) Communicate. If the person is conscious, be sure to continue communicating with them and encouraging them to remain as still as possible.

Not being able to feel a certain area of your body or losing control of your systems can create a state of panic in many people. This can cause them to try to move in order to regain feeling and functionality which can severely worsen the injury.

As you can, remain calm and in control of the situation. You can tell the victim that they have a potential spine injury and should remain as still as possible, but avoid discussing how bad you think the damage actually is. This can cause further panic, a desire to see how bad they look or denial that they’re actually injured which can lead to a more serious injury.

If you cannot stay calm, step away from the victim and allow others to help.

In all, your goal is to keep the person as still as possible while you wait for trained medical personnel to arrive, that can take about 8-14 minutes depending on where you’re located.5 Do what you must to keep the person breathing, to control bleeding and the neck aligned, but be careful straying outside of what you know, otherwise you could cause more damage than has already occurred.


Spinal injuries are serious, even fatal because they can damage, impinge or sever the nerves that make up the spinal cord, thus impacting or cutting off the brain's communication with vital areas of the body. Additionally, unlike other parts of the body, the spinal cord does not have the ability to heal itself if damaged so, typically, injuries are permanent without treatment.

The spine is a very unique structure within the human body. It is made up of 33 different bones that interlock together to form what is known as the spinal column. Running through this column, is the long, thin bundle of nervous tissues and cells; commonly known as the spinal cord.6

The spinal cord is made up of soft tissue that extends downward from the base of the brain and through the bony vertebrae of your spine. Groups of nerves located within the spinal cord, called tracts, enter and exit the spine at the intersection between each of the 26 vertebrae and travel throughout the rest of the body.

The spinal cord ends just above the waist in a region that is known scientifically as the conus medullaris and beneath that is a cluster of nerve roots called the cauda equina.7

It’s helpful to imagine the spinal cord like the brain’s phone line to the rest of the body. This phone line allows it to communicate with virtually everything and command various functions including movement, breathing, circulation and more. If this “phone line” is cut or damaged, it can impact the body’s functionality significantly, even proving to be fatal if the nerves that direct breathing or circulation are severed.

It’s also worth noting that fracturing the spine requires a significant amount of force. This being the case, it’s not uncommon for patients who have experienced a spinal injury to have other, serious trauma to the neck, chest or abdomen.

While severing your spinal cord can certainly result in death, a large majority of the mortalities that occur as the result of a broken neck are actually associated to the injuries that occur in conjunction with it.


A broken neck can, in some instances, cause partial or full paralyzation though it depends on the place of the injury in the spinal cord and the severity of the damage.

An injury that occurs to the spinal cord that runs near the chest or lower back can affect functionality in the torso, legs, bowels, bladder and other areas. Meanwhile, an injury that occurs in the neck can affect all the same areas with the arms and, potentially the ability to breathe, included.

Typically, the higher in the neck the injury occurs the more serious the damage.

When determining the severity of a spinal cord injury, specifically when paralyzation is involved, neurosurgeons will often refer to its level of “completeness.”

Completeness is classified as the following:

Complete: A spinal injury is considered complete if there is no feeling or ability to move underneath the location of the damage.

Incomplete: Conversely, the injury is considered incomplete if you still have some motor functionality or feeling beneath the location of the affected area of the spinal cord.

It’s important to note that not all spine injuries will result in paralyzation. Plenty of people have fractured their vertebrae, even causing some damage to their spinal column, and been able to recover. The results from the injury depend almost exclusively on the location and severity of the damage.

When an injury occurs to the spinal column, it’s relatively common for inflammation and swelling to appear around the site of the damage. This swelling, by pressing on the nerve fibers, can cause changes in nearly every system of the body; including paralyzation and can take days, weeks or even months to recede.

This being the case, there’s a chance that patients who experience incomplete paralysis can recover some function over time. However, as we’ve mentioned before, the spinal column cannot heal itself meaning that any damage that is caused is unlikely to be reversed apart from treatment.


Treatment of a spine injury varies depending on the severity and location of the trauma as well as any other damage that may have occurred to the body during the accident.

In most instances, treatment starts long before the patient arrives at the hospital. Paramedics will often start by immobilizing the spine at the site of the accident. This often involves placing the patient on a what is known as a spine board, strapping them down and stabilizing their head between two cushions. They might also place the head into a neck brace.

At this point, they will be taken by ambulance or helicopter to the nearest hospital with a trauma center. Once they have arrived at the emergency center, physicians will first identify and treat any life-threatening injuries that have occurred as a result of the accident. They will continue to keep the patient immobilized and secure as they address these issues.

If surgery is required to treat any of the trauma caused during the accident, they’ll ensure that the patient remains immobilized during the entire operation.

Additionally, physicians will also work to align the spine at the site of the injury to make sure that no more damage occurs to the spinal cord.

At this point, if the patient is stabilized, a neurosurgeon will often place the patient into an imaging device, often a CAT-scanner, to identify exactly where the injury has occurred, the extent of the damage and start mapping out potential treatment options.

Depending on the injury, a neurosurgeon may recommend taking the patient into the operating room immediately if they see that fragments from a spinal fracture, a herniated disc, swelling or blood clots are putting pressure on the spinal cord and could potentially cause further damage.

While it’s unlikely that the surgery will reverse any of the damage that occurred to the nerves in the spine, it can help stabilize the spine prevent further complications from the injury.


Recovering from a spinal cord injury depends almost entirely on the extent of the damage that occurred to the nerves, since they cannot heal. Typically, however, rehabilitation can help restore some functionality and help the recovery process.

After a person is released from the intensive care unit, they will often spend some time in the hospital simply recovering from their injuries and allowing neurosurgeons to identify which treatment and rehabilitation options are going to be most effective based on the damage that has occurred.

Patients may need additional surgery in order to ensure that the spine is aligned properly, there is no swelling or bleeding occurring in the spinal column and the tissues around the nerves are recovering properly.

After about three days in recovery, a neurosurgeon will often give the patient a complete examination of their spine, make an official diagnosis to determine the severity of the injury and predict the likely amount of recovery that should be expected.

Most doctors use what is known as the ASIA (American Spinal Injury Association) Impairment Scale as their standard.

Patients who are classified as a level C-E, often stand to benefit from rehabilitation. Specific rehab programs will vary depending on the injury and the goal of the recovery.

Patients should also expect to wear a brace from 8 to 12 weeks after they leave the hospital, even if they didn’t undergo surgery. This is simply to ensure that the bones in the spine heal and align properly.

At this point, recovery becomes dependent on you.

You’ll likely have a physical therapist and instruction from your neurosurgeon after you leave the hospital and the most important thing to do is follow them to the tee. Trying to take on sports or activities too quickly could result in re-injury or reverse the healing that has begun in your spine. Take your time, be patient and give your body enough time to recover.

Additionally, be consistent and enthusiastic in your recovery. Depending on the severity of your injury, you’ll likely undergo 3-6 weeks of significant physical therapy. This is often hard and painful, but it works. With time, energy and effort, it is completely possible to regain functionality and return to most, if not all, of the physical activities you enjoyed before the injury.


In conclusion, damage to your spine, specifically your spinal cord should be taken very seriously.

As we’ve mentioned before, never take a chance after you or an individual you are with has experienced a traumatic accident. Typically, incidents that cause spinal injuries are severe enough that they have other, more obvious effects, but this isn’t always the case.

Spinal cord injuries can sometimes take hours, days even weeks to fully manifest themselves.

When in doubt, even if you feel fine, contact a neurosurgeon as soon as possible who can scan your spine and make sure that everything properly aligned and that there is no bleeding, bone fragments, disc herniations or inflammation that could potentially cause damage to your spinal cord.


1. https://www.aans.org/Patients/...

2. https://www.mayoclinic.org/dis...

3. https://medlineplus.gov/ency/a...

4. https://www.mayoclinic.org/fir...

5. https://www.reuters.com/articl...

6. http://vanat.cvm.umn.edu/neurL...

7. https://emedicine.medscape.com...




**To do**
Count the lines further down that hold "H23".

**Input**
Calculated positions (pm) and forces (nN, ±0.014), a distorted molecule. Atoms in the order of the SMILES, hydrogens last

Nc1ccc([C@@H]2CC[C@H](CCl)C2)cc1

Energy above the relaxed shape: 72 zJ

atom x y z Fx Fy Fz
N1 190.5 260.9 -384.5 -0.254 2.692 -2.994
C2 138.4 175.9 -290.1 0.895 -0.995 -0.934
C3 63.6 219.5 -185.5 -1.361 4.149 0.754
C4 18.8 136.5 -87.2 -1.056 -0.577 1.071
C5 43.6 0.2 -87.3 1.470 0.588 -2.429
C6 -5.6 -92.7 12.7 0.484 -1.129 3.860
C7 -156.3 -99.1 29.9 -0.510 -2.446 -1.930
C8 -176.8 -178.4 157.3 -0.901 3.500 2.911
C9 -60.4 -138.7 254.3 1.266 1.302 -2.576
C10 -99.6 -60.8 376.9 0.503 0.132 0.224
Cl11 -191.9 87.4 336.0 -0.142 -0.150 0.163
C12 37.0 -58.1 162.0 -0.148 -0.560 -1.257
C13 120.5 -44.8 -194.2 1.484 -0.327 -1.137
C14 169.7 42.6 -293.2 -0.038 -2.629 0.544
H15 137.3 349.3 -398.2 1.048 -1.827 0.430
H16 209.0 218.1 -476.4 -0.282 0.503 1.514
H17 38.9 328.0 -182.0 0.199 -1.386 0.190
H18 -42.3 177.6 -9.9 -0.421 0.471 0.756
H19 36.1 -193.4 -8.9 -0.711 0.656 0.074
H20 -199.2 -0.6 38.8 -0.074 0.636 0.053
H21 -203.0 -150.4 -57.9 0.307 0.814 1.020
H22 -272.4 -151.5 205.7 0.375 -0.331 -0.429
H23 -175.9 -281.6 146.4 0.044 -3.011 -0.982
H24 -6.0 -226.1 287.2 -0.095 -0.627 0.421
H25 -160.8 -122.8 440.5 -0.531 0.146 0.444
H26 -12.2 -26.2 433.7 -0.396 -0.271 -0.346
H27 24.4 48.8 176.2 -0.282 0.309 0.089
H28 143.1 -78.0 178.7 -0.154 -0.300 0.152
H29 152.1 -149.9 -201.5 -0.568 0.710 0.208
H30 233.0 4.0 -372.6 -0.155 -0.040 0.141

**Result**
1